Given:
## Crystal structures (computed, from a machine-learned potential, ±5 kJ/mol per atom)

Zr3Ag
Space group Pm-3m (No. 221), 4 atoms in the conventional cell
Cell: a = 4.375 Å
Zr ×3 at 0.5000 0.5000 0.0000
Ag ×1 at 0.0000 0.0000 0.0000
Volume 83.8 Å³ per formula unit, formation energy 28 kJ/mol
Same arrangement of atoms: V3Cd, Mg3Hg, Pm3Er, NaMg3

Zr2Ag
Space group I4/mmm (No. 139), 6 atoms in the conventional cell
Cell: a = 3.247 Å, c = 11.902 Å
Zr ×4 at 0.5000 0.5000 0.1623
Ag ×2 at 0.5000 0.5000 0.5000
Volume 62.8 Å³ per formula unit, formation energy -27 kJ/mol
Same arrangement of atoms: Zr2Au, Hf2Au, Mn2Au

ZrAg
Space group P4/nmm (No. 129), 4 atoms in the conventional cell, origin choice 2
Cell: a = 3.449 Å, c = 6.583 Å
Zr ×2 at 0.7500 0.7500 0.1444
Ag ×2 at 0.7500 0.7500 0.6110
Volume 39.1 Å³ per formula unit, formation energy -23 kJ/mol
Same arrangement of atoms: TiCu, HfAg, TiAu, TaPd

Al
Space group P1 (No. 1), 100 atoms in the conventional cell
Cell: a = 11.703 Å, b = 12.086 Å, c = 12.162 Å, α = 86.99 °, β = 88.93 °, γ = 86.12 °
Al: neighbours 7 to 12 Al at 2.58–3.02 Å
Volume 17.1 Å³ per formula unit, formation energy 9 kJ/mol

Al
Space group Fm-3m (No. 225), 4 atoms in the conventional cell
Cell: a = 4.017 Å
Al ×4 at 0.0000 0.0000 0.0000
Volume 16.2 Å³ per formula unit, formation energy 0 kJ/mol
Same arrangement of atoms: In, Ti, K, Pr

Al
Space group P6_3/mmc (No. 194), 4 atoms in the conventional cell
Cell: a = 2.841 Å, c = 9.328 Å
Al ×2 at 0.0000 0.0000 0.0000
Al ×2 at 0.3333 0.6667 0.2500
Volume 16.3 Å³ per formula unit, formation energy 1 kJ/mol
Same arrangement of atoms: Y, Tm, La, Pb

AlAs
Space group P4/mmm (No. 123), 2 atoms in the conventional cell
Cell: a = 2.708 Å, c = 5.264 Å
Al ×1 at 0.5000 0.5000 0.5000
As ×1 at 0.5000 0.5000 0.0000
Volume 38.6 Å³ per formula unit, formation energy 25 kJ/mol
Same arrangement of atoms: GaAs

AlAs
Space group P6_3mc (No. 186), 4 atoms in the conventional cell
Cell: a = 3.989 Å, c = 6.557 Å
Al ×2 at 0.3333 0.6667 0.0008
As ×2 at 0.3333 0.6667 0.3752
Volume 45.2 Å³ per formula unit, formation energy -123 kJ/mol
Same arrangement of atoms: AgH, LiBr, LiF, CuI

Exercise:
Give each line above that contains "energy".

Solution:
Volume 83.8 Å³ per formula unit, formation energy 28 kJ/mol
Volume 62.8 Å³ per formula unit, formation energy -27 kJ/mol
Volume 39.1 Å³ per formula unit, formation energy -23 kJ/mol
Volume 17.1 Å³ per formula unit, formation energy 9 kJ/mol
Volume 16.2 Å³ per formula unit, formation energy 0 kJ/mol
Volume 16.3 Å³ per formula unit, formation energy 1 kJ/mol
Volume 38.6 Å³ per formula unit, formation energy 25 kJ/mol
Volume 45.2 Å³ per formula unit, formation energy -123 kJ/mol